JUNE 1, 2013
Fleetwood Mac goes on and on in Denver, kinda like Beethoven
by Ray Mark Rinaldi
Photo by Scott Hastings |
If you compared the crowd that was downtown this Saturday night to see Fleetwood Mac with the crowd downtown last Saturday night to hear the Colorado Symphony, you wouldn’t find that much difference.
-- calculated results --
## Relaxed crystal structure (calculated, from a machine-learned potential, ±0.7 kcal/mol per atom)

Li2Mn3B3O9
Space group P1 (No. 1), 34 atoms in the conventional cell
Cell: a = 6.153 Å, b = 8.057 Å, c = 8.652 Å, α = 117.14 °, β = 110.21 °, γ = 91.35 °
Li ×1 at 0.1458 0.6920 0.7087; neighbours 4 O at 1.88–1.99 Å
Li ×1 at 0.8647 0.0205 0.3036; neighbours 4 O at 1.86–2.02 Å
Li ×1 at 0.2567 0.2850 0.9871; neighbours 4 O at 1.87–1.95 Å
Li ×1 at 0.7255 0.2817 0.9750; neighbours 5 O at 1.89–2.29 Å
Mn ×1 at 0.3147 0.9822 0.6081; neighbours 5 O at 1.88–2.04 Å
Mn ×1 at 0.8338 0.9705 0.6574; neighbours 6 O at 2.08–2.36 Å
Mn ×1 at 0.5079 0.6307 0.0174; neighbours 5 O at 1.92–1.97 Å
Mn ×1 at 0.0017 0.7091 0.0212; neighbours 5 O at 2.06–2.31 Å
Mn ×1 at 0.6739 0.3750 0.3785; neighbours 5 O at 1.98–2.22 Å
Mn ×1 at 0.1644 0.3381 0.3384; neighbours 5 O at 2.11–2.21 Å
B ×1 at 0.5811 0.3441 0.6881; neighbours 3 O at 1.34–1.40 Å
B ×1 at 0.1053 0.3266 0.6658; neighbours 3 O at 1.36–1.39 Å
B ×1 at 0.9150 0.6639 0.3300; neighbours 3 O at 1.35–1.40 Å
B ×1 at 0.4052 0.6620 0.3181; neighbours 3 O at 1.36–1.39 Å
B ×1 at 0.4952 0.9956 0.9990; neighbours 3 O at 1.36–1.40 Å
B ×1 at 0.9960 0.0058 0.9915; neighbours 3 O at 1.37 Å
O ×1 at 0.9559 0.8232 0.8449; neighbours 1 B at 1.38 Å, 1 Li at 1.94 Å, 2 Mn at 2.06–2.36 Å
O ×1 at 0.4493 0.7995 0.9058; neighbours 1 B at 1.37 Å, 1 Li at 1.88 Å, 1 Mn at 1.97 Å
O ×1 at 0.0272 0.4093 0.5562; neighbours 1 B at 1.36 Å, 1 Li at 1.99 Å, 2 Mn at 2.11–2.17 Å
O ×1 at 0.4993 0.3875 0.5497; neighbours 1 B at 1.34 Å, 2 Mn at 2.08–2.11 Å
O ×1 at 0.6906 0.4821 0.8810; neighbours 1 B at 1.40 Å, 2 Mn at 1.94–2.16 Å, 1 Li at 2.10 Å
O ×1 at 0.2236 0.4350 0.8587; neighbours 1 B at 1.37 Å, 1 Mn at 1.92 Å, 1 Li at 1.95 Å
O ×1 at 0.0548 0.0380 0.1722; neighbours 1 B at 1.37 Å, 1 Li at 1.93 Å, 2 Mn at 2.11–2.31 Å
O ×1 at 0.6030 0.0990 0.1912; neighbours 1 B at 1.36 Å, 1 Li at 1.86 Å, 1 Mn at 1.98 Å
O ×1 at 0.0614 0.1284 0.5838; neighbours 1 B at 1.39 Å, 2 Mn at 1.99–2.29 Å, 1 Li at 2.02 Å
O ×1 at 0.5682 0.1567 0.6528; neighbours 1 B at 1.39 Å, 2 Mn at 1.88–2.25 Å, 1 Li at 2.29 Å
O ×1 at 0.9732 0.1518 0.9499; neighbours 1 B at 1.38 Å, 2 Li at 1.87 Å, 1 Mn at 2.08 Å
O ×1 at 0.4320 0.0910 0.8945; neighbours 1 B at 1.40 Å, 2 Li at 1.94–2.03 Å, 1 Mn at 2.04 Å
O ×1 at 0.8234 0.7529 0.2243; neighbours 1 B at 1.39 Å, 1 Li at 1.92 Å, 2 Mn at 1.96–2.28 Å
O ×1 at 0.3533 0.7297 0.1909; neighbours 1 B at 1.39 Å, 2 Mn at 1.93–2.10 Å
O ×1 at 0.4877 0.7920 0.5092; neighbours 1 B at 1.38 Å, 2 Mn at 1.93–2.13 Å
O ×1 at 0.0515 0.7820 0.5236; neighbours 1 B at 1.40 Å, 2 Mn at 1.93–2.24 Å, 1 Li at 1.97 Å
O ×1 at 0.8704 0.4721 0.2524; neighbours 1 B at 1.35 Å, 1 Li at 2.00 Å, 2 Mn at 2.21 Å
O ×1 at 0.3803 0.4710 0.2548; neighbours 1 B at 1.36 Å, 1 Li at 1.94 Å, 2 Mn at 2.12–2.18 Å
Volume 174.8 Å³ per formula unit, formation energy −937 kcal/mol
-- end --
Both audiences were up there in terms of age, mostly old enough to have grandchildren, and overwhelmingly caucasian, maybe 90 percent, if you can actually guess those things by looking.
The Pepsi Center folks drank more alcohol, and didn’t turn off their phones, and the orchestra attendees were way better-dressed and polite enough not to shout “We love you Stevie Nicks” while the singer was actually trying to perform. But the two sets shared one key element: enthusiasm. The ovations were made standing in both houses and that basic human need to be sated by very familiar music – whether guitar-driven or violin-driven — was never in doubt.
Who would have thought 35 years after the band started playing, people would still be interested in hearing Fleetwood Mac. Or that the musicians, rich, adored and legacy secured, would still be interested in playing.
But there it was Saturday at Pepsi, the house visibly sold out, the players up there rocking out, in earnest, and in appealing way that went way beyond nostalgia. They’re still very talented pop stars, attractive, energized, envied. If classical music isn’t selling the way it was a few decades ago, don’t blame Beethoven. Blame rock ‘n’ roll for not giving up its hold on fans, for staying competitive for those concert dollars even when everyone, on stage and off, is old enough to retire.
That was especially true with Fleetwood Mac. Who played 22 songs for 2 hours and 41 minutes, with all but two of them from their vast catalog of hits. The band stayed in there, delivering pretty much all of the quirky and sure personality they are known for.
Lead guitarist Lindsey Buckhingham, 63, but with the lean body of a 30-year-old and a Hollywood tan, pulled off heroic solos, particularly on “Looking Out for Love.” Drummer Mick Fleetwood, 65, shouted, sweated and banged the night away. He held the stage, just by himself, for maybe 10 long minutes around “World Turning” during the extended encore.
Stevie Nicks, 65 last Sunday, worked her tambourine, and those scarves and gold chains tied to her microphone, and her lacey shawls and finger-less gloves and threw her guttural voice out like a rock star. After three decades of performing “Gold Dust Woman” and “Dreams,” the routine is down. She stills does her famous spinning moves on cue, (though just 14 careful turns Saturday eve), but she chooses her earthier moments like a pro and goes for it. She remains amazing to watch on stage.
Fleetwood Mac concerts used to be rowdier, more drugs, more screams, more dancing. Back in the day, half the women showed up in gauzy, Stevie Nicks drag. Last night, there were only a few gals rocking the high boots and bandanas, though it was good to see them.
But like a night at the orchestra, it all seemed unfailingly appropriate. The show started on time and the sound was at a reasonable level. The between-song chatter was about the importance of family. There were lots of sentimental tales of the band in its early days. It was kinda nice.
Some people would see that as the death of rock ‘n’ roll, no anger, no danger, no cigarette lighters, no youthful vibe, really. But rock has always taken its real strength from its humanity; its naturalness, rather than its costume-driven rawness. Natural, three decades in, isn’t as loud, and not as much beer gets spilled in the floor, but it has its own sort of enthusiasm, and it goes on and on and on.
It came, it went, it was truly great!
Last night Robert and I went to the Fleetwood Mac concert. We bought tickets 9 or so months ago, so it has been in the back of my mind that June 1st would be a spectacular night. And they did not disappoint!
Above photos by Scott Hastings |